Module 1

Roadmap to an Analytics Powerhouse

-- a table of results --
____________
Calculated forces (eV/Å, ±0.009) and positions (Å), distorted molecules. Atoms in the order of the SMILES, hydrogens last

F[C@H](Br)CCOC(F)(F)F

Energy above the relaxed shape: 0.370 eV

atom	Fx (eV/Å)	Fy (eV/Å)	Fz (eV/Å)	x (Å)	y (Å)	z (Å)
F1	0.015	0.011	-0.002	2.188	2.377	0.192
C2	0.012	-0.003	0.001	1.024	1.710	-0.049
Br3	-0.004	0.001	-0.003	-0.451	2.942	0.241
C4	-0.031	0.073	-0.062	0.940	0.520	0.873
C5	-0.088	4.878	-3.776	-0.270	-0.347	0.636
O6	0.006	-0.001	-0.124	-0.181	-0.816	-0.723
C7	0.008	0.045	0.000	-1.136	-1.681	-1.088
F8	0.004	-0.010	-0.025	-0.939	-2.009	-2.350
F9	-0.001	0.008	0.002	-2.365	-1.168	-0.971
F10	0.002	-0.017	0.036	-1.117	-2.799	-0.354
H11	-0.010	-0.006	0.016	0.984	1.449	-1.101
H12	0.012	-0.009	0.001	1.845	-0.068	0.717
H13	0.002	0.009	0.020	0.934	0.873	1.904
H14	0.060	-5.070	3.975	-0.266	-1.097	1.231
H15	0.012	0.089	-0.056	-1.195	0.214	0.761

C[Si](C)(C)C(=O)CN

Energy above the relaxed shape: 0.436 eV

atom	Fx (eV/Å)	Fy (eV/Å)	Fz (eV/Å)	x (Å)	y (Å)	z (Å)
C1	-1.983	2.159	0.834	-1.527	-1.515	0.980
Si2	0.343	-0.250	-0.473	-0.174	-0.827	-0.046
C3	1.916	-0.806	-0.263	1.304	-1.915	0.077
C4	-0.299	2.976	-0.364	-0.674	-0.692	-1.822
C5	-1.419	-0.226	-2.694	0.356	0.869	0.680
O6	1.015	0.266	2.750	0.700	0.885	1.814
C7	1.603	0.861	-0.063	0.260	2.131	-0.165
N8	-1.312	-0.674	-0.661	0.716	3.379	0.507
H9	-0.229	-0.878	-0.343	-1.802	-2.507	0.719
H10	1.736	-1.256	0.026	-2.494	-0.847	0.917
H11	0.032	-0.024	-0.138	-1.247	-1.507	2.039
H12	-1.107	-0.363	0.553	2.197	-1.519	-0.506
H13	-0.229	0.155	-0.253	1.668	-2.008	1.114
H14	-0.132	0.854	0.119	1.156	-2.968	-0.271
H15	0.834	-0.652	0.206	-1.552	0.015	-1.935
H16	-0.315	-0.321	0.569	0.106	-0.267	-2.494
H17	-0.469	-1.797	-0.626	-0.995	-1.584	-2.249
H18	0.050	-0.082	-0.095	-0.765	2.263	-0.514
H19	-0.790	0.115	0.607	0.925	1.968	-1.059
H20	0.803	-0.215	0.193	1.639	3.249	0.855
H21	-0.047	0.154	0.117	0.150	3.476	1.339

* * *

# Isomers, computed (gas phase, 298.15 K, machine-learned potential, ±1.8 kJ/mol)

## C9H16S

isomer                    enthalpy above the lowest of these (kJ/mol)
CC(C)[C@@H]1C=CCC[C@H]1S  0.0
C=C[C@H]1CC[C@H](SC)CC1   15.5
C1CC[C@@H]2CC[C@H]2CSC1   50.1

## C8H8O

isomer                     enthalpy above the lowest of these (kJ/mol)
C=Cc1cccc(O)c1             0.0
C=C/C=C/c1ccco1            99.6
C1=C(c2ccco2)CC1           146.2
C#C[C@@H]1CO[C@@H](C#C)C1  341.3

* * *

Electron affinities of radicals, calculated (isolated molecules, 298.15 K, machine-learned potential, ±0.5 kcal/mol):

| radical | anion | electron affinity (kcal/mol) |
| --- | --- | --- |
| FC(F)(F)C1=C[N]C=N1 | FC(F)(F)c1c[n-]cn1 | 79.0 |
____________



For 4 months you’ll gain access to the highly rated Analytics Academy, Module 1, with 6.4 hours of on-demand videos in 8 classes that comprehensively defines analytics and dispels the misconceptions of digital transformation. Learn at your own pace from industry experts and return as many times as you want to revisit any class during the subscription period. Each class is rich in examples of success and failure along with best practices. The stylized Module is a combination of presentation and Q&A (amongst the presenter and moderator) that gives you the feeling you’re actually at the Academy.

  1. Orientation & Transformation (1hr 4m) – digital transformation is more than an analytics tool, but a culture of making unbiased data driven decisions with analytics. You’ll learn the roles of business partnering along with the capabilities ladder of analytics and the value creation. Master the three I’s of Insight, Influence, and Impact to tell the business something it does not know with Insight that Influence decisions and Impact strategic direction.
  2. Roadmap (30m) – crystallizes and teaches the four components of an analytics culture of Mindset, People, Process, and Systems as well as the personas of an analytics culture of Reporter, Commentator, Advisor, and Strategist. These concepts are then assembled into a Roadmap that depicts “How To” implement an analytics culture.
  3. Mindset (43m) – dives into the four personas related to decision-making of Support, Contribute, Influence, and Impact and describes the capabilities ladder with each persona to go from average to worldclass.
  4. People (43m) – teaches the skills, characteristics, and training matrix for each persona and what is needed to build an environment for people’s success toward digital transformation.
  5. Process (1hr) – encompasses two concepts of Data Governance and Decision Governance, with each requiring written processes to assure continuity. The former teaches that good data is everyone’s job and not an IT-only job, and the fastest path to clean data is by using data in analytics projects. The latter governance is novel and teaches that analytics must be incorporated in the decision process if it is to affect decision-making.
  6. Systems (46m) – is a wide-ranging examination from reporting to analytics, starting with the need to go beyond Excel, then venturing to distinguish between tools of data visualization and analytics, followed by the strengths, weaknesses, and applications of those tools, as well as best practices and introduces the concept of Systematic Intelligence™ to explore data to find insights.
  7. Applications of AI-Enabled Analytics (1hr) – explores some of the many applications of AI-Enabled analytics across finance, sales, and operations as well as dispels the misconception of data visualization as analytics. Statistical and AI forecasting is extensively explored.
  8. Analytics Use Case Study (40m) – is an enlightening review of an analytics Proof-Of-Concept (POC) with a restaurant chain that wanted to move decision-making from “gut” to data driven. The POC was highly successful but wasn’t implemented because a misalignment of Mindset between the operating executive and the CEO. The POC was broadly applied across operations and quantified the ROI per store.